"48 people were burned to death after a bus hit a truck. The teribble
accident took place yesterday ……." Almost every day
we come across to this kind of news, which naturally has difficult outcomes.
With respect to the data from the mass media, in the accidents which
took place only during the first nine months of 1997, four thousand people were reported
dead and around 86.000 (eighty-six thousand) were injured.
The material loss was estimated to be more than the budgets of the
Ministries of Transport - Energy and Tourism for the year 1998.
Investigations, foundations, different kinds of applications, the
increase in the amount of penalties ; to say it in short every single method was tried to
solve this problem ; all of them were useless.
During the traffic controls, the drunken drivers laughed, sang
songs, and made fun of the cameras who were shooting…
Even our President Mr. Demirel because he couldn't bear to see this
picture any more, showed his sensitivity on the subject by saying;
"We have taken all kinds of measures, what else do we have to
Why do we lose twenty times more people in this traffic disorder in
comparison with the Gulf War of 1991?… This is a question to which we cannot find any
In one of my articles, I have mentioned Prof. Yasar Nuri Ozturk's
ideas on the subject. Prof. Ozturk, in his corner "Friday Conversations" in the
daily Newspaper Hurriyet wrote ;
" We have a problem concerning the railways. This problem is
covered conciously. Because the huge terrifying giant, monster is in our country, and the
railways are the most effective enemy of this monster". Thus, he is directing the
problem to the railways.
This is a rational solution. However since every person does not
have the possibility to take a train after leaving the door of his home, it doesn't seem
as a measure which will decrease the no of traffic accidents.
Futhermore, we have to use the high-way to go to the railway
station. Unfortunately, some of the accidents take place on these roads which do not pass
through the center of the city, but which are still accepted as intercity roads.
As we learn from the press, in other countries the transportation
between the cities is made by airplane, railways and the highways as well. However, we
'''
Computed proton affinities of COP(=O)(O)OCS (gas phase, 298.15 K, ±0.02 eV)

ion formed: atom; proton affinity (eV)
COP(O)(=[OH+])OCS: O; 9.061
C[OH+]P(=O)(O)OCS: O; 7.988
COP(=O)([OH2+])OCS: O; 7.800
COP(=O)(O)[OH+]CS: O; 7.772
'''
don't hear the news of big accidents and deaths in the traffic. Therefore, should we end
up with the conclusion that Azrael (the angel of death) is not functioning in these
I have been to London, Mekka, Medina, Madrid, Ceddah. I have always
paid special attention to the behavior of the drivers. There wasn't a single driver who
was dissatisfied with this rights. There wasn't a bus going on the left line on the
auto-bahns. There wasn't a single vehicle which didn't move to the right after overtaking
another car on the left side. Most probably the situation is not different in the main
cities of other countries.
In our case, it is just the opposite. It is very difficult to meet a
driver who does not attack others rights.
So, the problem in the first place, depends on the level of the
culture and the method of education in this direction.
Since many years the intelligent, educated people are crying out
that nobody is reading books in Turkey. In other countries people are filling their bags
with books of their own choice, as if they are going shopping. Whereas, among our people
there are the ones who spend their life-time without buying and reading a single book,
without writing something so that the ink in the pen can get finished. This is the level
of culture…
Another important factor for the shockingly high accident rates is
the astrological influences.
These astrological influences shape the behaviour of the person,
their inner world and physical appearance. However, never and never they give the order
"disobey the rules while driving, make accidents and cause deaths".
During the periods when the cosmic influences are extremely hard or
lenient; if you are well aware of this fact then you may control yourself. Thus, you may
take the neccesary precautions and you may avoid danger in this way.
Actually, we can make use of astrology not only for accidents, but
for every area of life.
Even partial information on the subject will bring many advantages.
Even a partial (not the whole) knowledge of the Science of Astrology
that I am talking about will bring you to this point.
Astrology is concerned not only with accidents, but with every
aspect of life.
As an example, when the planet Mercury is retrograde, our brains
cannot function with full capacity they slow down and get mixed up in certain ways. You
can easily witness that most of the decisions that you have made during this period were
not correct.
If, on your personal astrological chart, the planet Mars is in the
sixth house, (i.e. the house for health) then you can expect illness anytime. Therefore
you should be careful.
Now, let us take a look at the positions of the planets on the day
when many lives were lost in the traffic mentioned at the beginning of this article.
The date is October 20.1997. The positions of the planets were as
We can see that Uranus is in Aquarius and Pluto is in Sagittarius
and their long lasting influences have started to come into the open. The influences of
the slow moving planets such as Neptune, Uranus and Pluto don't show up immediately. In
____________
# Enthalpies of homolysis, computed (gas phase, 298.15 K, ±0.5 kcal/mol)

## OCc1cnccc1F

bond  radicals formed        enthalpy of homolysis (kcal/mol)
C-O   [OH] + [CH2]c1cnccc1F  80.7
C-H   O[CH]c1cnccc1F + [H]   83.0
C-C   [CH2]O + Fc1[c]cncc1   101.3
O-H   [O]Cc1cnccc1F + [H]    105.0
C-H   OCc1[c]nccc1F + [H]    107.5
C-H   OCc1cn[c]cc1F + [H]    107.6
C-H   OCc1cnc[c]c1F + [H]    115.6
C-F   OCc1[c]ccnc1 + [F]     125.9

## OCc1cnccc1S

bond  radicals formed        enthalpy of homolysis (kcal/mol)
C-O   [OH] + [CH2]c1cnccc1S  82.5
S-H   OCc1cnccc1[S] + [H]    84.6
C-H   O[CH]c1cnccc1S + [H]   85.0
C-S   OCc1[c]ccnc1 + [SH]    90.0
C-C   [CH2]O + Sc1[c]cncc1   101.4
O-H   [O]Cc1cnccc1S + [H]    106.8
C-H   OCc1[c]nccc1S + [H]    106.9
C-H   OCc1cn[c]cc1S + [H]    107.6
C-H   OCc1cnc[c]c1S + [H]    113.8

## Oc1ccncc1-c1ccccc1

bond  radicals formed             enthalpy of homolysis (kcal/mol)
O-H   [O]c1ccncc1-c1ccccc1 + [H]  93.1
C-H   Oc1ccn[c]c1-c1ccccc1 + [H]  107.2
C-H   Oc1c[c]ncc1-c1ccccc1 + [H]  107.8
C-H   Oc1ccncc1-c1[c]cccc1 + [H]  111.5
C-H   Oc1ccncc1-c1c[c]ccc1 + [H]  112.8
C-O   [OH] + [c]1ccncc1-c1ccccc1  113.1
C-H   Oc1ccncc1-c1cc[c]cc1 + [H]  113.1
C-H   Oc1[c]cncc1-c1ccccc1 + [H]  115.2
C-C   Oc1[c]cncc1 + [c]1ccccc1    119.6

## Oc1ccncc1Br

bond  radicals formed      enthalpy of homolysis (kcal/mol)
C-Br  Oc1[c]cncc1 + [Br]   84.1
O-H   [O]c1ccncc1Br + [H]  95.7
C-H   Oc1ccn[c]c1Br + [H]  108.1
C-H   Oc1c[c]ncc1Br + [H]  108.4
C-H   Oc1[c]cncc1Br + [H]  115.1
C-O   [OH] + Brc1[c]ccnc1  115.6
____________
time, Uranus causes accidents when it is aspected by certain angles of the other planets.
On that day (October 20 th) Mars and Moon were opposing each other with an angle of 180°
. This position has increased the hard influences of the other planets and caused the
action of the accident to come to the open. In places, where these influences are received
strongly it is impossible to avoid accidents.
As a matter of fact on that very some day October 20 th in
South-Africa thirty-two people died as a result of a tanker colliding with a bus.
Of course, at this point, the astrological charts of the bus, the
driver and the passengers should be taken into consideration.
At the end of December 1997 mars has conjucted Uranus, the Moon
opposed them with a 180° angle first, then the Moon has pulled the trigger with a 90°
angle from Scorpio.
The Neptune - Mars conjunction took place on December 15 th - 16 th
-17 th …
Also ;
On Tuesday, September 16.1997, at 17:00 hours local time, there was
the Lunar Eclipse. As it took place in the after-noon it could be watched very easily from
I can suggest you to read the book named "Marifetname"
written by Ibrahim Hakký Erzurumi, about the movements of the sun, moon and the results
of the eclipses.
You may say "Do I have to learn all of these ?"
However if you don't, it will be difficult for you to notice what is
coming out and from where?
At this very moment, the position of Pluto in Sagittarius may bring
floods, accidents, and deaths of masses.
So, nowadays, the aspects of the planets are very hard and one must
know in general about the movements of the planets and be careful.
You may very well ask if there aren't any astrological influences in
other countries. Naturally, these influences are present everywhere. However, some know
about this science and create alternatives, and some obey the rules very strictly without
leaving any empty space. This dosen't mean that there aren't any accidents, but the rate
never reaches the level in our country.
As, I have told before our cultural position is the determining
factor in this result.
All of these influences are bringing out the events which people
cannot perceive with their five senses, the traffic chaos and the accidents are very good
To be able to take precautions it is necessary to be fully aware and
conscious. However, the accidents which end up with death should be taken within the scope
of destiny.
Taking the death factor as a basis, religion(system) has classified
the accidents as unchangeable and changeable.
"In the unchangeable accident there isn't any modification or
"In the changeable accident, it is possible that modification
~~~
Computed electron affinities of radicals (gas phase, 298.15 K, ±0.4 kcal/mol)

radical,anion,electron affinity (kcal/mol)
[NH]C(O)CC=O,[NH-]C(O)CC=O,41.5
NC([O])CC=O,NC([O-])CC=O,60.0
NC(O)[CH]C=O,NC(O)[CH-]C=O,55.1
[CH2]C(=O)CCC(N)=O,[CH2-]C(=O)CCC(N)=O,58.3
CC(=O)[CH]CC(N)=O,CC(=O)[CH-]CC(N)=O,55.0
CC(=O)C[CH]C(N)=O,CC(=O)C[CH-]C(N)=O,44.2
CC(=O)CCC([NH])=O,CC(=O)CCC([NH-])=O,69.0
CN(C)CC[O],CN(C)CC[O-],42.3
~~~
(end of the data)
can take place." In this case we can
make evaluations and take precautions, if there could be a change
There are verses which indicate that the unchangeable accident will
never change. (see 33/38)
We must never forget that we should be behaving ourselves for the
unchangeable accident which comes as a must of the divine will.
For, the Absolute Creating Power does not have any bargains with
people on creating who, where, when, how, and, in which race. As well as there isn't any
bargain on how and when one's death will take place.
In short we can say "Asrology and destiny are working in
What we have to do is to take precautions. However , the precaution
is also predestined, and the precaution that you take without knowning the method will be
Just as it is now…..
May Allah be helping and supporting us.
Ahmet F. Yuksel
